
  1. 密尔沃基2月29日消息——罗克韦尔自动化将收购CEDES公司的安全和自动化业务

    MILWAUKEE , Feb. 29 , 2008 ? Rockwell Automation will acquire the Safety and Automation business of CEDES AG .

  2. 之前,HTC公司虚拟产品设计专家申烨发布一条推特推文称,公司在2月29日开始销售的前十分钟就售出了15000部。

    HTC 's VR product specialist Shen Ye said earlier in a Twitter post the company sold more than 15000 units in the first 10 minutes , when orders started being taken on Feb 29 .

  3. 挪威的Karin女士在连续的三次2月29日这天分别生下了三个孩子,她的女儿出生在1960年2月29日,两个儿子分别出生在1964年2月29日和1968年2月29日。

    Mrs. Karin Henriksen ( Norway ) gave birth to 3 children on consecutive Leap Days ; her daughter in 1960 and her sons in 1964 and 1968 .

  4. 英国的Keogh一家祖孙三代都出生在2月29日,爷爷出生在1940年2月29日,儿子出生在1964年2月29日,孙女出生在1996年2月29日。

    In the Keogh family ( Ireland and Great Britain ) , the father was born on Leap Day , 1940 , the son in 1964 and the granddaughter in 1996 .

  5. 每四年,人们会在2月29日无缘无故地死去。

    Every four years , people die for no reason on february29th .

  6. 他在2月29日(周五)回答了读者的问题。

    He answered your questions on Friday , February 29 .

  7. 你要再过1460天才会遇到下一个2月29日!

    You wont see another February 29 for 1460 days !

  8. 世界上有约400万人出生在2月29日这天。

    4 million people in the world were born on February 29th .

  9. 出生在2月29日的概率是每1461人中有一个。

    There is 1 in 1461 the chances of being born on leap day .

  10. 2月29日是闰日;闰年是有添加日的年份。

    Feb. 29 is an intercalary day ; leap year is an intercalary year .

  11. 因此人们将有2月29日的一年称为闰年,

    Therefore a year with 29 days in February is consequently called a leap year

  12. 申请广州审核面试截止日期:2月29日!

    Deadline for application in Beijing29th February !

  13. 许多准妈妈都不想自己的孩子在2月29日那天出生。

    Many expectant mothers don 't want their babies to be born on Feb. 29 .

  14. 因为我出生在2月29日。

    Because I was born on february29th .

  15. 祖孙三代都出生在2月29日

    Most generations born on February 29

  16. 公告于2月29日发布,但没有在任宝文生活的国家中国发布。

    The release was published on Feb. 29 - but not in China , where Mr. Ren lives .

  17. 另外一个与此相似德望日子,即女子可以采取主动的时间是闰年的2月29日。

    A similar time when women can initiate aggressive action is during the leap year , when February has29 days .

  18. 决赛将于2月29日在一家名为@america的高科技美国文化中心举行。

    The finals will take place Saturday , February nineteenth , in a new high-tech American cultural center called @ america .

  19. 本次征名活动的截止日期是明年的2月29日,并且要求字数限制在10个(含)以内。

    The closing date for entries is February 29 , next year and it must represent the name in no more than ten Chinese characters .

  20. 在截止2016年2月29日的一年里,思嘉伯集团实现收入5950万英镑,税前利润62.5万英镑。

    In accounts for the year to February 29 2016 , the Scarborough Group made a pre-tax profit of £ 625000 on turnover of £ 59.5m .

  21. “这种老虎正受到严重威胁。”在2月29日的预算演讲中,印度财政部长齐丹巴拉姆意味深长地提到这一点。

    " THE tiger is under grave threat ," India 's finance minister , Palaniappan Chidambaram , intoned at one point in his budget speech on February29th .

  22. 37岁的陈女士原本的妊娠期是2月29日,但是她决定要比预产期早三天进行剖腹产。

    Chen , a 37-year-old mother-to-be , was originally scheduled to give birth on Feb. 29 , but decided to have her cesarean performed three days earlier than originally scheduled .

  23. 雷曼兄弟的法庭文件显示,根据协议,雷曼兄弟应得到返还资金和相关费用,第一笔款的付款日期为2008年2月29日。

    Under the agreement , Lehman was due to be repaid the funds with fees on top , with the first payment due on February 29 2008 , according to the filing .

  24. 公历规定一年有365天,而实际上地球绕太阳公转一周所需的时间是365天5小时48分46秒。如果不算上这个差值的话,那么每四年我们就要少掉一天,所以才有了2月29日。

    Since our calendar has exactly 365 days in a year , we would lose almost six hours from our calendar every year if we did not add February 29 to every fourth year .

  25. 2月29日,上海电影集团与安乐电影公司在上海联合宣布,深受欢迎的国产系列动画片《葫芦兄弟》即将推出真人版电影。

    The popular Chinese animation TV series Calabash Brothers ( Hulu Xiongdi ) is set to become alive-action film , announced Shanghai Film Group Corporation and Edko Films at a joint pressconference in Shanghai on February 29 .

  26. 根据罗马历法,2月29日标志着四年一遇的闰年的到来。2.29的女性求爱日传统可以追溯到中世纪时期:女性可以使用专属特权向心仪已久的男子表白求婚。

    February 29th marks the leap year for all those who follow the Roman calendar , and on that day , the tradition since medieval times has allowed women the privilege to propose marriage to their desired patriarchal figure .

  27. 自2月29日在中国播放之后,英国广播公司系列纪录片《中国春节:全球最大的盛会》在中国两大视频网站的观看量已经超过1200万次。

-- numbers from a calculation --
'''
Relaxed molecules: calculated positions (Å); atoms in the order of the SMILES, hydrogens last

atom x y z
C1 -0.984 -3.008 -0.973
C2 -1.042 -1.681 -1.060
C3 0.146 -0.777 -0.935
C4 -0.018 0.190 0.206
O5 -0.897 1.281 -0.036
C6 0.521 1.556 0.140
Si7 0.920 2.512 1.692
H8 -0.044 -3.519 -0.818
H9 -1.872 -3.617 -1.059
H10 -1.997 -1.193 -1.214
H11 0.275 -0.194 -1.850
H12 1.050 -1.370 -0.781
H13 -0.146 -0.262 1.187
H14 1.016 1.815 -0.794
H15 0.221 1.865 2.816
H16 2.379 2.494 1.926
H17 0.474 3.910 1.558

Bonds of each atom but hydrogen, with their lengths:
C1: C2 1.331, H8 1.081, H9 1.080
C2: C1 1.331, C3 1.498, H10 1.083
C3: C2 1.498, C4 1.505, H11 1.093, H12 1.092
C4: C3 1.505, O5 1.422, C6 1.470, H13 1.088
O5: C4 1.422, C6 1.455
C6: C4 1.470, O5 1.455, Si7 1.866, H14 1.088
Si7: C6 1.866, H15 1.473, H16 1.478, H17 1.474

Double bond: C1=C2

SMILES: C=CC[C@@H]1O[C@H]1[SiH3]

atom x y z
F1 -0.949 -0.801 2.367
C2 -0.895 -1.095 0.997
Si3 -2.612 -0.727 0.273
C4 0.176 -0.283 0.331
C5 0.712 -0.715 -0.882
C6 1.666 0.050 -1.541
C7 2.097 1.252 -0.991
C8 1.566 1.684 0.219
C9 0.605 0.925 0.877
H10 -0.659 -2.157 0.910
H11 -2.886 0.710 0.448
H12 -2.591 -1.074 -1.161
H13 -3.630 -1.535 0.970
H14 0.385 -1.655 -1.309
H15 2.077 -0.296 -2.479
H16 2.844 1.845 -1.499
H17 1.899 2.617 0.653
H18 0.193 1.259 1.818

Bonds of each atom but hydrogen, with their lengths:
F1: C2 1.402
C2: F1 1.402, Si3 1.899, C4 1.500, H10 1.091
Si3: C2 1.899, H11 1.473, H12 1.476, H13 1.475
C4: C2 1.500, C5 1.395, C9 1.393
C5: C4 1.395, C6 1.389, H14 1.083
C6: C5 1.389, C7 1.390, H15 1.081
C7: C6 1.390, C8 1.390, H16 1.081
C8: C7 1.390, C9 1.390, H17 1.082
C9: C4 1.393, C8 1.390, H18 1.080

Aromatic bonds: C4:C5, C4:C9, C5:C6, C6:C7, C7:C8, C8:C9

SMILES: F[C@@H]([SiH3])c1ccccc1

atom x y z
O1 1.178 -4.323 0.031
C2 0.997 -3.585 -0.902
O3 1.301 -3.918 -2.170
C4 0.405 -2.205 -0.819
C5 0.152 -1.763 0.606
C6 -0.911 -2.551 1.362
O7 -1.397 -1.656 2.383
C8 -1.101 -0.377 2.070
O9 -1.372 0.551 2.772
C10 -0.403 -0.355 0.709
O11 0.624 0.591 0.596
C12 0.310 1.835 0.102
C13 -0.954 2.405 0.192
C14 -1.162 3.674 -0.346
C15 -0.125 4.370 -0.950
C16 1.140 3.792 -1.017
C17 1.359 2.525 -0.496
H18 1.663 -4.813 -2.139
H19 1.083 -1.511 -1.318
H20 -0.520 -2.204 -1.401
H21 1.083 -1.791 1.175
H22 -0.528 -3.439 1.848
H23 -1.747 -2.822 0.712
H24 -1.171 -0.186 -0.057
H25 -1.752 1.900 0.714
H26 -2.143 4.120 -0.270
H27 -0.295 5.357 -1.356
H28 1.957 4.325 -1.479
H29 2.332 2.056 -0.544

Bonds of each atom but hydrogen, with their lengths:
O1: C2 1.203
C2: O1 1.203, O3 1.346, C4 1.504
O3: C2 1.346, H18 0.966
C4: C2 1.504, C5 1.513, H19 1.091, H20 1.093
C5: C4 1.513, C6 1.524, C10 1.517, H21 1.091
C6: C5 1.524, O7 1.442, H22 1.082, H23 1.093
O7: C6 1.442, C8 1.350
C8: O7 1.350, O9 1.195, C10 1.530
O9: C8 1.195
C10: C5 1.517, C8 1.530, O11 1.401, H24 1.098
O11: C10 1.401, C12 1.375
C12: O11 1.375, C13 1.389, C17 1.391
C13: C12 1.389, C14 1.394, H25 1.079
C14: C13 1.394, C15 1.387, H26 1.080
C15: C14 1.387, C16 1.392, H27 1.081
C16: C15 1.392, C17 1.387, H28 1.079
C17: C12 1.391, C16 1.387, H29 1.081

Double bonds: O1=C2, C8=O9
Aromatic bonds: C12:C13, C12:C17, C13:C14, C14:C15, C15:C16, C16:C17

SMILES: O=C(O)C[C@@H]1COC(=O)[C@H]1Oc1ccccc1

atom x y z
N1 3.606 -1.534 -2.534
N2 3.012 -0.663 -2.127
N3 2.453 0.376 -1.750
C4 1.308 0.197 -0.936
C5 0.813 -1.054 -0.564
C6 -0.313 -1.129 0.239
C7 -0.948 0.033 0.673
C8 -2.146 -0.108 1.531
O9 -2.616 -1.159 1.889
O10 -2.680 1.079 1.886
C11 -0.448 1.279 0.295
C12 0.676 1.363 -0.507
'''

    The BBC documentary series " Chinese New Year : The Biggest Celebration on Earth " has been watched over 12 million times on two of China 's major video websites , since it was released in the country on Feb. 29 .